# Task
Write out the line below that has "1.50–1.61".

# Data
/*
# Crystal structure (computed, ±0.03 eV per atom)

### Na9Zn2Ta4Si6P3O36
Space group P1 (No. 1), 120 atoms in the conventional cell
Cell: a = 8.918 Å, b = 12.647 Å, c = 15.390 Å, α = 65.81 °, β = 73.36 °, γ = 89.92 °
Na: neighbours 6 to 8 O at 2.24–3.03 Å
Ta: neighbours 6 O at 1.86–2.15 Å
Zn: neighbours 5 to 6 O at 1.91–2.35 Å
Si: neighbours 4 O at 1.55–1.69 Å
P: neighbours 4 O at 1.48–1.60 Å
O: neighbours 0 to 1 Si at 1.55–1.69 Å, 0 to 1 Ta at 1.86–2.15 Å, 0 to 4 Na at 2.24–3.03 Å, 0 to 1 Zn at 1.91–2.35 Å, 0 to 1 P at 1.48–1.60 Å
Volume 751.9 Å³ per formula unit, formation energy -165.00 eV per formula unit

---

# Crystal structure (±0.03 eV/atom)

### Na12Zn5TaP9O36
Space group P3c1 (No. 158), 126 atoms in the conventional cell
Cell: a = 8.947 Å, c = 21.277 Å
Na ×6; neighbours 8 O at 2.40–3.04 Å
Na ×6; neighbours 6 O at 2.37–2.49 Å
Na ×6; neighbours 6 O at 2.26–2.68 Å
Na ×2; neighbours 6 O at 2.39–2.41 Å
Na ×2; neighbours 6 O at 2.29–2.53 Å
Na ×2; neighbours 6 O at 2.33–2.39 Å
Ta ×2; neighbours 6 O at 1.91–2.01 Å
Zn ×2; neighbours 6 O at 1.96–2.23 Å
Zn ×2; neighbours 6 O at 1.99–2.29 Å
Zn ×2; neighbours 6 O at 2.03–2.14 Å
Zn ×2; neighbours 6 O at 2.03–2.16 Å
Zn ×2; neighbours 6 O at 2.11 Å
P ×6; neighbours 4 O at 1.53–1.54 Å
P ×6; neighbours 4 O at 1.50–1.61 Å
P ×6; neighbours 4 O at 1.51–1.60 Å
O ×6; neighbours 1 P at 1.53 Å, 1 Zn at 1.96 Å, 2 Na at 2.26–2.98 Å
O ×6; neighbours 1 P at 1.53 Å, 1 Zn at 1.99 Å, 2 Na at 2.37–3.04 Å
O ×6; neighbours 1 P at 1.50 Å, 1 Zn at 2.03 Å, 1 Na at 2.46 Å
O ×6; neighbours 1 P at 1.61 Å, 1 Ta at 1.91 Å
O ×6; neighbours 1 P at 1.51 Å, 1 Zn at 2.03 Å, 1 Na at 2.49 Å
O ×6; neighbours 1 P at 1.52 Å, 1 Zn at 2.11 Å, 2 Na at 2.56–2.64 Å
O ×6; neighbours 1 P at 1.52 Å, 1 Zn at 2.23 Å, 3 Na at 2.41–2.48 Å
O ×6; neighbours 1 P at 1.52 Å, 1 Zn at 2.29 Å, 3 Na at 2.39–2.49 Å
O ×6; neighbours 1 P at 1.54 Å, 1 Zn at 2.14 Å, 3 Na at 2.29–2.52 Å
O ×6; neighbours 1 P at 1.60 Å, 1 Ta at 2.01 Å, 3 Na at 2.53–2.68 Å
O ×6; neighbours 1 P at 1.52 Å, 1 Zn at 2.16 Å, 3 Na at 2.39–2.49 Å
O ×6; neighbours 1 P at 1.54 Å, 1 Zn at 2.11 Å, 3 Na at 2.33–2.52 Å
Volume 737.5 Å³ per formula unit, formation energy -2.483 eV/atom


Relaxed crystal structures (calculated, from a machine-learned potential, ±1.2 kcal/mol per atom)

### MgZn2
Space group P-62m (No. 189), 6 atoms in the conventional cell
Cell: a = 5.136 Å, c = 4.412 Å
Mg ×2; neighbours 9 Zn at 2.83–2.97 Å, 3 Mg at 2.97 Å
Zn ×3; neighbours 4 Zn at 2.73–2.79 Å, 4 Mg at 2.83 Å
Zn ×1; neighbours 6 Zn at 2.73 Å, 6 Mg at 2.97 Å
Volume 50.4 Å³ per formula unit, formation energy 0 kcal/mol

### Mg6Si5
Space group Cm (No. 8), 44 atoms in the conventional cell
Cell: a = 30.894 Å, b = 3.683 Å, c = 7.606 Å, β = 95.13 °
Mg ×2; neighbours 1 Si at 2.75 Å, 9 Mg at 3.08–3.28 Å
Mg ×2; neighbours 4 Si at 2.91–3.01 Å, 8 Mg at 3.19–3.26 Å
Mg ×2; neighbours 6 Si at 2.80–3.03 Å, 5 Mg at 3.26–3.51 Å
Mg ×2; neighbours 6 Si at 2.75–2.99 Å, 4 Mg at 3.26–3.43 Å
Mg ×2; neighbours 4 Si at 2.80–2.86 Å, 5 Mg at 3.22–3.43 Å
Mg ×2; neighbours 4 Si at 2.77–2.86 Å, 5 Mg at 3.17–3.26 Å
Mg ×2; neighbours 8 Si at 2.71–2.98 Å, 2 Mg at 3.20 Å
Mg ×2; neighbours 8 Si at 2.70–3.01 Å, 3 Mg at 3.19–3.51 Å
Mg ×2; neighbours 1 Si at 2.67 Å, 8 Mg at 2.94–3.32 Å
Mg ×2; neighbours 6 Si at 2.79–3.11 Å, 3 Mg at 2.94–3.28 Å
Mg ×2; neighbours 6 Si at 2.75–2.90 Å, 4 Mg at 3.06 Å
Mg ×2; neighbours 1 Si at 3.02 Å, 6 Mg at 3.07–3.32 Å
Si ×2; neighbours 2 Si at 2.37–2.42 Å, 7 Mg at 2.71–3.01 Å
*/

# Answer
P ×6; neighbours 4 O at 1.50–1.61 Å